How many lines below contain "atoms"?

# Relaxed crystal structure (calculated, ±0.03 eV per atom)

### KEr3F10
Space group R-3m (No. 166), 336 atoms in the conventional cell
Cell: a = 8.108 Å, c = 79.507 Å
K ×6 at 0.0000 0.0000 0.1875
K ×6 at 0.0000 0.0000 0.3539
K ×6 at 0.0000 0.0000 0.0625
K ×6 at 0.3333 0.6667 0.2276
Er ×18 at 0.1599 0.3198 0.1449
Er ×18 at 0.3453 0.1727 0.2282
Er ×18 at 0.0145 0.5072 0.3549
Er ×18 at 0.1598 0.8402 0.2716
F ×36 at 0.3303 0.3290 0.2499
F ×18 at 0.8166 0.6333 0.0508
F ×18 at 0.1111 0.8889 0.2220
F ×18 at 0.2978 0.1489 0.1342
F ×18 at 0.4441 0.8882 0.2773
F ×18 at 0.6667 0.0017 0.3333
F ×18 at 0.1111 0.8889 0.0275
F ×18 at 0.7022 0.8511 0.3009
F ×18 at 0.3333 0.3351 0.1667
F ×6 at 0.0000 0.0000 0.1530
F ×18 at 0.5536 0.7768 0.1942
F ×18 at 0.9657 0.4829 0.2175
F ×6 at 0.0000 0.0000 0.3195
F ×6 at 0.6667 0.3333 0.0691
F ×6 at 0.0000 0.0000 0.0971
Volume 188.6 Å³ per formula unit, formation energy -59.53 eV per formula unit

1